Proceedings of the International Scientific Conference "Far East Con" (ISCFEC 2018)

736 authors
Solovev, D. B.
Development and Evaluation of Effectiveness of the Automated Method for Control of Goods Expiry Date in Trading Network
Solovev, D. B.
Formation of New Segments of the Market Through Quality Function Deployment of Innovative Production
Solovev, D. B.
Investment Prospects of the Region
Solovev, D. B.
Methodology of Assessment and Analysis of Regional Competitiveness Based on the Evolutionary Theory
Solovova, N.V.
“Job-Sharing” As A Form Of Work Organization
Solyanik, A.I.
Impact of Grid Tariffs on the Competitiveness of Distributed Generating Sources in the Regions of Russia
Somina, I. V.
Analysis of the Important Principles of the Innovation Strategies Implement of the Region for Improving its Investment Attractiveness
Somina, I. V.
Influence of the Infrastructure Support for the Innovative Development of the Region on the Efficiency of the Imlementation of Innovative Strategies
Sorokina, N. Y.
Strategic Prospects for the Development of the Coastal Regions of the Far East
Spiridonova, E. V.
Analysis of the Knowledge Level of University Entrants and Ways to Improve It
Spiridonova, E. V.
The Sources of Innovation Financing: a Conceptual Model for Adopting Managerial Decisions
Sribnyi, V. I.
Organizational and Methodological Algorithm of Studying Economic Space Development
Starikova, M.S.
Methodology of Assessment and Analysis of Regional Competitiveness Based on the Evolutionary Theory
Starodubtseva, I.
Government Order and its Significance in the Work of the Regional Cultural Establishments
Stepanova, E. V.
System Diagnostics Methods of Regional Sustainability Assessment
Stovba, A.
Strategic Planning of Social and Economic Development of Rural Territory of the Region on the Basis of Foresight Technologies
Stovba, E.
Strategic Planning of Social and Economic Development of Rural Territory of the Region on the Basis of Foresight Technologies
Strachkova, N.
Estimation of Crimean Tour Operating Innovation Level: Results of the Research
Strachkova, N.
New Approaches to the Branding of Tourism Destination
Strashko, E.
Influence Indicators of the Inequality of Human Development to the Human Development Index (HDI) of the World Countries
Strelnikova, N.V.
State Legal Regulation of Production and Use of Immunobiological Drugs in Russia
Strizhkova, L. A.
Imported Goods’ Demand Functions by the Main Areas of Use
Sukhoparova, A. V.
On the Issue of the Specifics of the Creation and Development of Start-Ups in Women Entrepreneur-Ship
Sukhorukov, V. D.
Human Capital and the Sphere of Values in the Conditions of Innovative Economy
Sushkova, I. A.
Modeling of the Balanced Strategy of Innovative Development of the Enterprises as Bases of Ensuring Economic Security of Russia
Svistunov, A. V.
Enhancing the Effectiveness of Control-Checking Activity of Tax Authorities
Svistunov, A.V.
Development Trends and Problems of Public-Private Partnership in the Field of District Heating
Svystun, M.
Implicit Representations About the Reputation Capital in the Company
Taburkin, V. I.
A Systematic Subject Field of Space Research
Tarasenko, V. V.
Accreditation of Governing Boards of Educational Organizations: Goal, Objectives, Implementation Mechanism
Tarasenko, Y. V.
Accreditation of Governing Boards of Educational Organizations: Goal, Objectives, Implementation Mechanism
Tarasov, M.
PAbout Problems and Trends of Labor and Capital Convergence
Tarasova, I. A.
The Modeling of Market Forces Influence on Innovation Performance
Tarasova-Sivtceva, O.
PAbout Problems and Trends of Labor and Capital Convergence
Tarynin, Y.
Turbulence and Entropy in Social and Economic Systems
Tatarovskaya, T.
Comparative Analysis of Public Associations of Small and Medium-Sized Enterprises in Russia and Germany
Temnikova, L. B.
Interpersonal Trust as a Factor in the Formation of Social Capital
Terskaya, L. A.
Development of the System of Quality Indicators for Multi Apartment Building Surrounding Grounds
Testov, V.
Educational Robotics as a Factor in The Development of Polytechnic Education
Tikhonov, E. E.
Problems and Opportunities for Russian Business in the Transition to the Digital Economy
Timchuk, O.G.
Free Economic Zones as the Basement to Increase Innovation and Investment Activity of Economic Units
Timofeeva, T. S.
-- simulation data --
~~~
Geometry and vibrations, calculated (gas phase, Å, at the energy minimum)

C=C[C@]1(P(C)C)CN[C@H](N)[C@H](B(O)O)[C@@H](N)C1, C10H23BN3O2P:

40
C10H23BN3O2P
H -0.65 -3.98 0.90
H 0.96 2.58 -1.95
H -1.62 -2.54 -0.72
C -0.55 -2.91 1.01
H -1.03 1.85 -1.10
N 1.54 0.65 -2.65
H -2.52 -1.47 2.49
H -0.09 -0.80 -1.84
H -4.91 -0.68 0.26
C 1.66 1.41 -0.31
H 4.98 1.22 -0.91
H 1.58 -0.75 -0.28
H -3.90 -1.01 -1.14
C -0.87 -0.17 -1.39
H -0.27 1.03 1.30
H 1.22 2.18 0.34
H -3.76 -0.24 2.77
C 1.43 0.08 0.42
H 2.17 -0.78 2.14
C -1.08 -2.09 0.11
P -2.69 0.15 0.65
O 3.63 3.09 -0.44
C 0.02 0.01 1.00
H 2.96 3.71 -0.18
H -3.78 -2.04 0.31
H -1.79 -0.40 -1.93
B 3.18 1.80 -0.50
H 3.32 -0.14 1.19
C -3.93 -1.02 -0.05
C -2.75 -0.41 2.40
N 2.38 0.02 1.55
H -2.07 0.18 3.01
C 0.92 1.52 -1.66
H 1.20 0.87 -3.57
C -1.05 -0.59 0.09
H 0.04 -0.56 1.93
H 2.55 0.73 -2.64
N -0.50 1.20 -1.67
H 0.00 -2.57 1.87
O 4.10 0.84 -0.81

Harmonic vibrations (cm^-1): 33, 42, 66, 74, 90, 102, 128, 170, 176, 190, 196, 209, 229, 250, 264, 276, 283, 305, 323, 328, 341, 354, 361, 390, 423, 460, 478, 517, 527, 532, 558, 596, 623, 665, 682, 696, 704, 727, 768, 792, 831, 848, 856, 874, 883, 902, 915, 927, 934, 968, 989, 1006, 1019, 1036, 1038, 1044, 1051, 1075, 1089, 1125, 1144, 1174, 1200, 1217, 1240, 1255, 1285, 1296, 1312, 1324, 1326, 1338, 1343, 1374, 1382, 1388, 1400, 1407, 1420, 1435, 1453, 1467, 1471, 1479, 1484, 1502, 1506, 1507, 1649, 1664, 1675, 2952, 2992, 3010, 3016, 3022, 3023, 3030, 3076, 3101, 3110, 3116, 3125, 3126, 3130, 3152, 3235, 3491, 3522, 3537, 3573, 3620, 3839, 3892
Zero-point energy: 9.432 eV
Entropy at 298.15 K (vibrations below 60 cm^-1 counted as 60): 592.2 J/(mol K)
Rotational constants (GHz): 0.773, 0.254, 0.236

C=C[C@]1(P(C)C)CN[C@H](N)[C@@H](B(O)O)[C@H](N)C1, C10H23BN3O2P:

40
C10H23BN3O2P
H -1.77 3.35 1.73
H -0.04 -2.17 0.06
C -1.50 1.75 0.52
B -3.65 0.83 -0.58
H 2.02 -1.77 1.50
H 3.96 -0.21 -2.42
C -0.23 -1.12 0.30
P 1.82 -0.88 -1.54
N -0.12 1.66 0.99
C 1.99 -0.71 1.26
C -1.43 -0.63 -0.52
H -1.08 -0.24 -1.48
C 2.74 0.11 2.01
N -2.31 -1.77 -0.85
H -2.44 1.98 2.31
H -3.68 -0.80 -1.56
O -4.29 2.00 -0.32
O -4.19 0.03 -1.52
H -2.62 -2.22 -0.00
H 1.89 -3.21 -0.81
H -0.50 -1.10 1.36
C 2.63 -2.48 -1.13
H 2.76 1.18 1.85
H 3.06 1.20 -1.87
N -2.29 2.52 1.47
H 0.46 1.41 -0.97
H 3.10 -2.85 -2.04
H -3.81 2.48 0.38
C 0.84 1.16 0.02
H -2.56 0.01 1.17
H -1.79 -2.46 -1.38
C 3.32 0.17 -1.62
H 3.34 -0.28 2.81
C 1.10 -0.35 0.11
H 1.78 1.70 0.13
H -0.06 1.14 1.86
H -1.44 2.33 -0.40
H 3.88 0.15 -0.69
H 3.40 -2.38 -0.36
C -2.28 0.45 0.20

Harmonic vibrations (cm^-1): 47, 60, 66, 74, 89, 99, 168, 192, 199, 215, 218, 233, 245, 263, 279, 296, 305, 322, 334, 345, 354, 373, 383, 398, 414, 432, 466, 521, 542, 544, 576, 622, 636, 690, 721, 727, 760, 819, 830, 844, 871, 876, 893, 906, 923, 931, 936, 946, 967, 973, 999, 1013, 1040, 1042, 1072, 1096, 1111, 1122, 1132, 1140, 1156, 1175, 1205, 1223, 1227, 1243, 1262, 1305, 1312, 1318, 1328, 1341, 1355, 1369, 1383, 1394, 1400, 1419, 1421, 1457, 1467, 1470, 1477, 1480, 1483, 1490, 1494, 1522, 1648, 1656, 1674, 2935, 3002, 3024, 3025, 3030, 3032, 3038, 3048, 3079, 3113, 3118, 3122, 3130, 3132, 3153, 3238, 3475, 3486, 3508, 3534, 3566, 3574, 3585
Zero-point energy: 9.472 eV
Entropy at 298.15 K (vibrations below 60 cm^-1 counted as 60): 579.4 J/(mol K)
Rotational constants (GHz): 0.703, 0.268, 0.226

C=C[C@]1(P(C)C)CN[C@H](N)[C@@H](B(O)O)[C@@H](N)C1, C10H23BN3O2P:

40
C10H23BN3O2P
H -1.56 1.83 -2.89
H -0.30 3.82 -1.73
O 1.01 -3.65 2.82
H 0.52 0.17 -3.51
~~~
A Research of the Styles of Purchasing Behaviour in the Process of Choosing Loan Products
Tishina, L. I.
Imported Goods’ Demand Functions by the Main Areas of Use
Tkachenko, I.
Redistribution of Structural Positions of Stakeholders within The Framework of a Modern Industrial Park Structure
Tkacheva, J. V.
Scenarios Social and Economic Development of Districts
Tkacheva, J. V.
Crisis as a Factor of Economic Potential Reproduction of the Company
Toimentseva, I.A.
Strategic Development of Enterprises in the Freight Services Market
Tolcheeva, A. A.
The Disclosure of Intellectual Capital in Universities: Stakeholder Approach
Tolmacheva, S.V.
To a Question of Effective Management in the Sphere of Land Improvement by Local Government Bodies
Tonkikh, N.
Study on Strategic Priorities in Goods and Services Markets of a City With the Population Exceeding One Million on the Basis of SWOT-Analysis
Torbina, A.
Comparative Analysis of Methods for Assessing the Financial Condition of Small Organizations
Totskaya, I. V.
Strategy of the Partnership of University and Business Communities as a Factor of Sustainable Social and Economic Development of the Region
Toymentseva, I.A.
Strategic Supply Management in the Logistics Systems of Industrial Enterprises
Trofimova, C. V.
The Sources of Innovation Financing: a Conceptual Model for Adopting Managerial Decisions
Trofimova, V.I.
Modern Mechanisms of Efficient Forms of Rural Social and Economic Relations
Trop, T.
Factors of the Population's Credit Activity: Regional Features on the Example of the Russian Far East
Trush, E.
Development of Public Control Object-Subject Cooperation Methodology in Housing and Utility Complex on the Example of Tomsk Region
Tsareva, L.
Vocationally Relevant Physical Qualities, Psychophysiological Functions, and Their Variability with Students of Railway Transport Universities
Tsepelev, O. A.
Factors of Spatial Differentiation of Non-Observed Economy: Regional Aspect
Tsopa, N.
Formation of the Mechanism of Risk – Oriented Management of the Regional Investment – Construction Complex on the Basis of Forecasting
Tsukerman, V.A.
On Implementing the Strategy of Scientific and Technological Development of the Russian North and the Arctic
Tumali, L.E.
The Influence of the Accounting Method for Finished Products on Financial Accounting Assessment
Turgayeva, A. A.
Implementation Assessment of Government Support Measures for Small and Medium- Sized Entities in the Russian Federation (tax aspect)
Turkuletc, A. V.
Tendencies of State Management of the Russian Higher Education in the XXI Century
Turkulets, S. E.
Problems and Prospects of the Quality Management of Higher Education
Turkulets, S. E.
Tendencies of State Management of the Russian Higher Education in the XXI Century
Turkutyukov, V.B.
State Legal Regulation of Production and Use of Immunobiological Drugs in Russia
Tyrkba, Kh.V.
Russia's Investment Cooperation with ASEAN Countries
Tyurina, Y.
Internet as a Channel of Distance Education in the Context of Secondary Socialization
Udashkina, V.
Research of Student’ Profeeional Self-Determination: Problems and Challengers of Engineering Specialities
Ulyanova, E. F.
Interactive-Communicative Approach in the Paradigm of Engineering Personnel Training
Usanov, G. I.
Improvement of Forms and Methods of Labour Potential Formation in Komsomolsk’s Accelerated Economic Development Zone
Usanov, I. G.
Improvement of Forms and Methods of Labour Potential Formation in Komsomolsk’s Accelerated Economic Development Zone
Usheva, M.N.
Problems of Ensuring Economic Stability of Small Business in Russia and Bulgaria
Ustinova, N. G.
Synergetic Efficiency of the Economic System in the Conditions of Digital Economy Development: Conceptual Approach
What follows is a table of results that someone left in the article.
Computed reaction enthalpies from bond strengths (gas phase, 298.15 K, bond dissociation enthalpies in kcal/mol, ±0.5 kcal/mol)

CC(=O)c1ccc(C(C)C)[nH]1 + hydrogen bromide (Br) -> CC(=O)Br + CC(C)c1ccc[nH]1
Broken: C-C in CC(=O)c1ccc(C(C)C)[nH]1 111.4, Br-H in hydrogen bromide (Br) 87.2
Formed: C-Br in CC(=O)Br 69.3, C-H in CC(C)c1ccc[nH]1 119.3
ΔH = 198.6 - 188.6 = 10.0 kcal/mol

CC(=O)c1ccc[nH]1 + chloromethane (CCl) -> Cc1ccc[nH]1 + acetyl chloride (CC(=O)Cl)
Broken: C-C in CC(=O)c1ccc[nH]1 110.8, C-Cl in chloromethane (CCl) 83.6
Formed: C-C in Cc1ccc[nH]1 110.9, C-Cl in acetyl chloride (CC(=O)Cl) 84.2
ΔH = 194.4 - 195.1 = -0.7 kcal/mol

CC(C)(C)c1ccc(CO)[nH]1 + ammonia (N) -> CC(C)(C)c1ccc(N)[nH]1 + methanol (CO)
Broken: C-C in CC(C)(C)c1ccc(CO)[nH]1 108.1, N-H in ammonia (N) 107.2
Formed: C-N in CC(C)(C)c1ccc(N)[nH]1 108.2, C-H in methanol (CO) 96.0
ΔH = 215.3 - 204.2 = 11.1 kcal/mol

CC(C)(C)c1ccc(Cl)[nH]1 + chloromethane (CCl) -> Cc1ccc(Cl)[nH]1 + CC(C)(C)Cl
Broken: C-C in CC(C)(C)c1ccc(Cl)[nH]1 108.0, C-Cl in chloromethane (CCl) 83.6
Formed: C-C in Cc1ccc(Cl)[nH]1 111.5, C-Cl in CC(C)(C)Cl 85.4
ΔH = 191.6 - 196.9 = -5.3 kcal/mol
Back to the article.
Ustjuzhanina, I. A.
Peculiarities of Efficiency Assessment Methods Application for International Investment Projects
Vakhrushina, M. A.
The Disclosure of Intellectual Capital in Universities: Stakeholder Approach
Vasilyeva, E.R.
E-learning Environment as a Means for a Modern Engineer Training
Vavilina, A. V.
Optimization of Innovation Activity – Implementation Method of the Digital Economy
Vertakova, Y.
Monitoring of the State and Dynamics of the Development of the Digitalization of the Industrial Economy
Vinogradova, E.Yu.
Structurally-Functional Model of the Information System for Gas Transportation Company
Vinokurova, A.
Students’ Educational and Migration Strategies as a Factor of Formation of Human Capital of the Region
Vlasova, N.
Opportunism as a Characteristic of the Stakeholders’ Coordination in the Russian Higher Educational System
Vlasova, V. M.
Methodological Issues of the Study of Export Efficiency Based on the Example of Russia's Oil Industry
Vlasova, V. M.
Peculiarities of Efficiency Assessment Methods Application for International Investment Projects
Vlasova, Т.V.
Implementation of Optimizing Technologies for The Economic Security of Complex Manufacturing Systems
Volkov, N. A.
Structurally Functional Opportunities of a «Smart» Life-Support System
Volkova, A. G.
The Features of Strategic Analysis Under the Terms of the Turbulent External Environment
Volodkin, P.
Definition of Effective Use of Financial Leasing for an Automobile Enterprises
Vorob'eva, E.Yu.
On One Modern Approach in Economic-Mathematical Modeling
Vorokhobina, Y. V.
Problems and Opportunities for Russian Business in the Transition to the Digital Economy
Vysockaya, A. V.
Childhood in Russian Regions: Simulation of Socio-Economic Processes
Yakovenko, I.
Estimation of Crimean Tour Operating Innovation Level: Results of the Research
Yakovenko, I.
New Approaches to the Branding of Tourism Destination
Yakubova, T. N.
Optimization of Innovation Activity – Implementation Method of the Digital Economy
Yalmaev, R. A.
Tax Factor of Developing and Intensive Growth of the Shadow Economy
Yamshchikova, I.V.
Public Technological and Price Audit, Design and Survey Work as Part of the Price of Construction Products
Yarasheva, A.V.
Peculiarities of Borrower Behavior of Population in Russia
Yaremtchuk, S. V.
Life Satisfaction and Migration Intention of Youth
Yarlakabov, A.
Development of Low-Rise Investment-Construction Projects Based on the Principles of Public-Private Partnership